Tesla Scheiben beschlagen ständig: Ursachen und Lösung

Tesla windows fog up constantly: Causes and solution

Misted-up windows are annoying, but usually short-lived. Not so for some Tesla drivers - here you can read why.
Tesla Model Y Geräusche hinter der Frontkamera

Tesla Model Y noises behind the front camera

If the Model Y rattles while driving, it's annoying - but not necessarily a warranty claim. Read more about this common problem here.
Lösungen bei rascher Tesla Lenkrad Abnutzung

Solutions for rapid Tesla steering wheel wear

If the steering wheel cover comes loose, it can be extremely annoying. Unfortunately, the problem seems to occur relatively frequently at Tesla.
Tesla Hupe im Model Y zu leise – woran liegt`s?

Tesla horn in Model Y too quiet - what's the problem?

Especially in the Model Y, the horn can sometimes be surprisingly quiet. What are the causes?
Tesla Model Y: Beifahrer-Lüftung läuft ständig

Tesla Model Y: Passenger ventilation runs constantly

Anyone carrying a passenger in the Tesla Model Y can switch the passenger's ventilation on but not off. Why is that?
Tesla Model Y Frunk reagiert nicht | Problemlösung

Tesla Model Y Frunk not responding | Troubleshooting

The Tesla Model Y-Frunk is practical - after all, you like having extra storage space. But what if the opening mechanism fails?
Tesla Model Y: Unruhige Lenkung bei hohen Geschwindigkeiten

Tesla Model Y: Unsteady steering at high speeds

If you test the top speed in the Tesla Model Y, the steering can get wobbly. But this can be remedied.
Tesla Model Y: Ladeklappe schließt sofort wieder

Tesla Model Y: Charging flap closes again immediately

No charge, no drive! So what to do when the Tesla Model Y charging flap becomes a spoilsport?
Tesla Model Y: Frunk und Kofferraum öffnen ungewollt

Tesla Model Y: Frunk and trunk open unintentionally

Is your Tesla Model Y opening the trunk on its own? Find out everything you need to know about the cause & solution here.
Tesla Model Y: Leistungsabfall im Überholmanöver

Tesla Model Y: drop in performance during overtaking maneuver

When accelerating the Model Y, the power sometimes stops briefly - a dangerous situation. What are the reasons?
Tesla DC-Schnellladen geht nicht – Soforthilfe

Tesla DC fast charging does not work - immediate help

If the Tesla no longer wants to charge at the DC fast charger, this can quickly make long-distance trips impossible. So what should you do in such a case?
Tesla Model Y Fahrzeugstörung: Was tun?

Tesla Model Y vehicle malfunction: What to do?

With the Model Y in particular, it is possible that the low-voltage supply to the on-board systems is damaged and the car is no longer roadworthy as a result. What can you do?
Tesla mit WLAN verbinden: Lösung bei Verbindungsproblemen

Connect Tesla with WLAN: Solution for connection problems

Connecting Tesla to Wi-Fi made easy: Discover how to solve connection problems in this article.
Tesla Model Y Lenkrad schief: Problem und Lösung

Tesla Model Y steering wheel crooked: problem and solution

The Tesla Model Y steering wheel is crooked and you feel unpleasant vibrations? Read all about the problem here.
Tesla-Kühlung läuft auch im Parkmodus? Problem und Lösung

Tesla cooling also runs in parking mode? Problem and solution

Tesla cooling runs continuously? The problem may have been solved quite simply. Read all about it here.
Kein Ton bei Tesla-Freisprecheinrichtung: Was tun?

☎ No sound with Tesla hands-free kit: What to do?

Is the sound in your Tesla hands-free system not working? Find out the possible causes and what you can do here.
Tesla piept bei bestimmter Geschwindigkeit? Ursachen und Lösung

Tesla beeps at a certain speed? Causes and solution

Is your Tesla beeping? This can happen at certain speeds. Read here what you can do.
Tesla-Heizung funktioniert nicht: Das ist zu tun

Tesla heater not working: What to do

When the Tesla heater goes on strike, a car journey quickly becomes an ordeal. Read here how to get the heating working again.
Was tun, wenn Tesla-Navigation in Baustelle führt?

What to do if Tesla navigation leads into a construction site?

Almost every Tesla driver relies on the Tesla navigation system. But what should you do if your navigation takes you to a construction site?
Tesla Model 3: Handyschlüssel funktioniert nicht? Tipps

Tesla Model 3: Mobile phone key not working? Tips

The Tesla cell phone key is a practical feature. But what should you do if opening the app doesn't work?
Tesla: Das tun, wenn Netflix, YouTube und Co. nicht funktionieren

Tesla: What to do when Netflix, YouTube and co. do not work

YouTube and Netflix make charging in the Tesla entertaining. But how can you get streaming to work in the event of a malfunction?
Spotify-Anmeldung im Tesla geht nicht? Lösung

Spotify login in Tesla not working? Problem solution

Tesla Spotify login fails? Find out how to solve the problem and listen to music again.
Was tun bei Wasser im Tesla-Kofferraum?

(simulation data from elsewhere)
## Crystal structures (computed, from a machine-learned potential, ±0.05 eV per atom)

### KAlSi3O9
Space group P3 (No. 143), 14 atoms in the conventional cell
Cell: a = 5.260 Å, c = 7.762 Å
K ×1 at 0.6667 0.3333 0.0140; neighbours 12 O at 2.72–3.41 Å
Al ×1 at 0.0000 0.0000 0.2859; neighbours 4 O at 1.71 Å
Si ×1 at 0.3333 0.6667 0.2836; neighbours 4 O at 1.60–1.66 Å
Si ×1 at 0.3333 0.6667 0.7032; neighbours 4 O at 1.59–1.63 Å
Si ×1 at 0.0000 0.0000 0.7072; neighbours 4 O at 1.56–1.64 Å
O ×1 at 0.0000 0.0000 0.5068; neighbours 1 Si at 1.56 Å, 1 Al at 1.71 Å
O ×1 at 0.3333 0.6667 0.4978; neighbours 2 Si at 1.59–1.66 Å
O ×1 at 0.6667 0.3333 0.5097
O ×3 at 0.0968 0.3476 0.2144; neighbours 1 Si at 1.60 Å, 1 Al at 1.73 Å, 2 K at 2.72–3.41 Å
O ×3 at 0.1715 0.3359 0.7827; neighbours 2 Si at 1.63 Å, 2 K at 3.17–3.20 Å
Volume 186.0 Å³ per formula unit, formation energy -38.85 eV per formula unit

---

### KAlSi3O8
Space group Cm (No. 8), 26 atoms in the conventional cell
Cell: a = 13.016 Å, b = 2.712 Å, c = 9.301 Å, β = 134.34 °
K ×2 at 0.5020 0.0000 0.0061; neighbours 12 O at 2.70–3.24 Å
Al ×2 at 0.3487 0.0000 0.1839; neighbours 6 O at 1.83–1.98 Å
Si ×2 at 0.6524 0.0000 0.8203; neighbours 6 O at 1.76–1.81 Å
Si ×2 at 0.6685 0.5000 0.5196; neighbours 6 O at 1.75–1.83 Å
Si ×2 at 0.3369 0.5000 0.4839; neighbours 6 O at 1.68–1.86 Å
O ×2 at 0.5501 0.0000 0.3869; neighbours 2 Si at 1.75 Å, 1 Al at 1.88 Å, 1 K at 3.14 Å
O ×2 at 0.4591 0.0000 0.6189; neighbours 3 Si at 1.78–1.80 Å, 1 K at 3.24 Å
O ×2 at 0.6638 0.5000 0.7029; neighbours 3 Si at 1.75–1.81 Å, 1 K at 3.16 Å
O ×2 at 0.3306 0.5000 0.2971; neighbours 1 Si at 1.68 Å, 2 Al at 1.83 Å, 1 K at 3.07 Å
O ×2 at 0.6414 0.5000 0.9317; neighbours 2 Si at 1.77 Å, 1 Al at 1.98 Å, 2 K at 2.71 Å
O ×2 at 0.3382 0.5000 0.0355; neighbours 1 Si at 1.76 Å, 2 Al at 1.87 Å, 2 K at 2.70 Å
O ×2 at 0.2077 0.0000 0.3685; neighbours 3 Si at 1.80–1.82 Å, 2 K at 2.78 Å
O ×2 at 0.8006 0.0000 0.6447; neighbours 3 Si at 1.83–1.86 Å, 2 K at 2.77 Å
Volume 117.4 Å³ per formula unit, formation energy -39.84 eV per formula unit

---

### K3Al3W4Si3O12
Space group P1 (No. 1), 50 atoms in the conventional cell
Cell: a = 9.118 Å, b = 9.177 Å, c = 9.632 Å, α = 88.92 °, β = 87.50 °, γ = 88.57 °
K ×1 at 0.9022 0.2313 0.6256; neighbours 6 O at 2.61–2.78 Å
K ×1 at 0.3132 0.6598 0.0285; neighbours 6 O at 2.78–3.08 Å
K ×1 at 0.4805 0.1441 0.1614; neighbours 6 O at 2.68–3.29 Å
K ×1 at 0.4348 0.2085 0.5784; neighbours 6 O at 2.60–2.83 Å
K ×1 at 0.9536 0.6728 0.6342; neighbours 6 O at 2.61–3.02 Å
K ×1 at 0.8404 0.7812 0.1524; neighbours 6 O at 2.73–3.02 Å
Al ×1 at 0.6508 0.7166 0.8562; neighbours 4 O at 1.72–1.79 Å
Al ×1 at 0.8970 0.4762 0.3517; neighbours 4 O at 1.73–1.83 Å
Al ×1 at 0.4030 0.4883 0.3526; neighbours 4 O at 1.74–1.77 Å
Al ×1 at 0.1690 0.9609 0.6017; neighbours 4 O at 1.72–1.80 Å
Al ×1 at 0.1278 0.9982 0.1119; neighbours 4 O at 1.76–1.86 Å
Al ×1 at 0.6355 0.2302 0.8503; neighbours 4 O at 1.72–1.80 Å
Si ×1 at 0.6395 0.4882 0.5989; neighbours 4 O at 1.60–1.66 Å
Si ×1 at 0.1577 0.2238 0.3783; neighbours 4 O at 1.60–1.67 Å
Si ×1 at 0.6496 0.4631 0.1077; neighbours 4 O at 1.60–1.67 Å
Si ×1 at 0.1498 0.7347 0.3437; neighbours 4 O at 1.61–1.66 Å
Si ×1 at 0.9000 0.9553 0.8430; neighbours 4 O at 1.59–1.66 Å
Si ×1 at 0.3937 0.9777 0.8625; neighbours 4 O at 1.59–1.67 Å
W ×1 at 0.5274 0.8409 0.5884; neighbours 2 W at 2.24–2.55 Å, 3 O at 2.24–2.76 Å
W ×1 at 0.1383 0.3175 0.0941; neighbours 1 O at 2.25 Å, 3 W at 2.34–2.65 Å

What to do if there is water in the Tesla trunk?

What to do if there is water in the Tesla trunk? You can read about the causes and how to solve the problem here.
Mehrverbrauch im Tesla nach Bordstein-Rempler? Daran könnte es liegen

Increased consumption in the Tesla after curb bump? That could be the reason

Does your Tesla suddenly consume more fuel after contact with a kerb? Find out the cause and how to solve the problem here.
Tesla-Kofferraum öffnet sich von selbst: Das können Sie tun

Tesla trunk opens by itself: Here's what you can do

Does the trunk of your Tesla open automatically and unintentionally? Find out how to solve the problem here.
Tesla Model Y nach Abholung extrem laut? Mögliche Ursachen und die Lösung

Tesla Model Y extremely loud after pickup? Possible causes and the solution

Is your new Tesla Model Y extremely loud? Read here what the problem could be and how to solve it.
Tesla Model 3: Was tun, wenn die Heckklappe nur halb öffnet?

Tesla Model 3: What to do if the tailgate only opens halfway?

The Tesla Model 3 has a practical electric tailgate. But what to do if the automatic flap fails?
Tesla Model 3 Bildschirm schwarz: Problem und Lösung

Tesla Model 3 screen black: problem and solution

The display of the Tesla Model 3 the control center of the electric car. Find out here what to do if the screen fails.
Tesla: Induktives Laden unzuverlässig? Daran könnte es liegen

Tesla: Inductive charging unreliable? This could be the problem

Inductive charging in the Tesla is practical. Find out here what to do if smartphone charging does not work in the Tesla.
Tesla Model 3 hupt im Stand: Problem und Lösung

Tesla Model 3 honks when stationary: problem and solution

Is your Tesla honking when stationary for no apparent reason? Here you can find out what could be the cause and how to get the problem under control.
Tesla Model 3 : „Herbeirufen” funktioniert nicht – das ist zu tun

Tesla Model 3 : "Summon" does not work - this is what to do

It may happen that the summon function in the Tesla no longer works. Find out here what you need to do.
Tesla Model 3 lädt nicht? Das ist zu tun

Tesla Model 3 not charging? This is what to do

Is your Tesla Model 3 no longer charging or does it hang up at a certain battery level? Find out possible causes and suggested solutions here.